== Input ==
'''
# Crystal structures (calculated, ±0.05 eV per atom)

### Ga23N5O27
Space group P1 (No. 1), 55 atoms in the conventional cell
Cell: a = 5.819 Å, b = 5.823 Å, c = 19.259 Å, α = 81.86 °, β = 82.25 °, γ = 60.56 °
Ga ×1 at 0.3557 0.8368 0.9652; neighbours 4 O at 1.81–1.97 Å
Ga ×1 at 0.0010 0.4612 0.9928; neighbours 5 O at 1.87–2.34 Å, 1 N at 1.97 Å
Ga ×1 at 0.1107 0.6023 0.7244; neighbours 4 O at 1.81–1.91 Å
Ga ×1 at 0.3807 0.3707 0.8742; neighbours 6 O at 1.94–2.02 Å
Ga ×1 at 0.6439 0.1263 0.6235; neighbours 2 N at 1.93 Å, 4 O at 2.01–2.07 Å
Ga ×1 at 0.7718 0.2664 0.7571; neighbours 6 O at 1.87–2.12 Å
Ga ×1 at 0.8813 0.8729 0.8761; neighbours 6 O at 1.95–2.03 Å
Ga ×1 at 0.8503 0.3465 0.4723; neighbours 1 N at 1.86 Å, 3 O at 1.93–1.96 Å
Ga ×1 at 0.1262 0.1334 0.6246; neighbours 1 N at 1.94 Å, 5 O at 1.98–2.06 Å
Ga ×1 at 0.3743 0.8734 0.3705; neighbours 2 N at 1.94 Å, 4 O at 2.00–2.09 Å
Ga ×1 at 0.4048 0.9048 0.7824; neighbours 4 O at 1.83–1.91 Å
Ga ×1 at 0.5133 0.9977 0.5018; neighbours 1 N at 1.92 Å, 5 O at 2.00–2.03 Å
Ga ×1 at 0.5927 0.0937 0.2168; neighbours 4 O at 1.88–1.91 Å
Ga ×1 at 0.6418 0.6247 0.6225; neighbours 2 N at 1.92 Å, 4 O at 2.04–2.08 Å
Ga ×1 at 0.8803 0.8798 0.3732; neighbours 1 N at 1.92 Å, 5 O at 2.01–2.03 Å
Ga ×1 at 0.1170 0.6188 0.1193; neighbours 1 N at 1.91 Å, 5 O at 1.95–2.06 Å
Ga ×1 at 0.1412 0.6653 0.5346; neighbours 1 N at 1.86 Å, 3 O at 1.89 Å
Ga ×1 at 0.3799 0.3801 0.3735; neighbours 1 N at 1.91 Å, 5 O at 2.01–2.03 Å
Ga ×1 at 0.2494 0.7529 0.2527; neighbours 2 N at 1.93 Å, 4 O at 2.02–2.07 Å
Ga ×1 at 0.6190 0.6227 0.1227; neighbours 6 O at 1.93–2.02 Å
Ga ×1 at 0.8907 0.3965 0.2846; neighbours 2 N at 1.86 Å, 2 O at 1.90–1.95 Å
Ga ×1 at 0.1189 0.1285 0.1221; neighbours 1 N at 1.91 Å, 5 O at 2.00–2.03 Å
Ga ×1 at 0.6217 0.1567 0.0275; neighbours 3 O at 1.82–1.94 Å, 1 N at 1.89 Å
N ×1 at 0.8187 0.3145 0.5702; neighbours 4 Ga at 1.86–1.95 Å
N ×1 at 0.7858 0.8314 0.5663; neighbours 4 Ga at 1.86–1.93 Å
N ×1 at 0.0682 0.0374 0.3146; neighbours 4 Ga at 1.86–1.95 Å
N ×1 at 0.5336 0.5706 0.3148; neighbours 4 Ga at 1.86–1.94 Å
N ×1 at 0.2636 0.3265 0.0633; neighbours 4 Ga at 1.89–1.97 Å
O ×1 at 0.7107 0.6902 0.9412; neighbours 3 Ga at 1.82–2.00 Å
O ×1 at 0.2038 0.1860 0.9349; neighbours 3 Ga at 1.81–2.00 Å
O ×1 at 0.0740 0.5691 0.8194; neighbours 3 Ga at 1.81–1.96 Å
O ×1 at 0.1839 0.6709 0.9365; neighbours 4 Ga at 1.87–2.10 Å
O ×1 at 0.5791 0.0709 0.8125; neighbours 4 Ga at 1.89–2.07 Å
O ×1 at 0.4691 0.4329 0.6863; neighbours 4 Ga at 1.91–2.12 Å
O ×1 at 0.9380 0.9639 0.6888; neighbours 4 Ga at 1.90–2.10 Å
O ×1 at 0.6815 0.1756 0.9321; neighbours 3 Ga at 1.82–1.95 Å
O ×1 at 0.5545 0.5511 0.8114; neighbours 3 Ga at 1.83–1.99 Å
O ×1 at 0.0543 0.0505 0.8127; neighbours 3 Ga at 1.83–1.98 Å
O ×1 at 0.9427 0.4349 0.6900; neighbours 4 Ga at 1.91–2.07 Å
O ×1 at 0.3204 0.8272 0.5638; neighbours 4 Ga at 1.89–2.05 Å
O ×1 at 0.2209 0.1777 0.4353; neighbours 4 Ga at 1.96–2.07 Å
O ×1 at 0.6817 0.7140 0.4334; neighbours 4 Ga at 1.95–2.04 Å
O ×1 at 0.4375 0.9497 0.6818; neighbours 4 Ga at 1.91–2.08 Å
O ×1 at 0.3219 0.3002 0.5647; neighbours 4 Ga at 1.89–2.05 Å
O ×1 at 0.5602 0.0613 0.3158; neighbours 4 Ga at 1.88–2.03 Å
O ×1 at 0.6803 0.1811 0.4359; neighbours 4 Ga at 1.93–2.03 Å
O ×1 at 0.0638 0.5660 0.3148; neighbours 4 Ga at 1.90–2.05 Å
O ×1 at 0.9566 0.9237 0.1831; neighbours 4 Ga at 1.91–2.06 Å
O ×1 at 0.3022 0.8068 0.0684; neighbours 4 Ga at 1.97–2.00 Å
O ×1 at 0.1874 0.6849 0.4350; neighbours 4 Ga at 1.90–2.09 Å
'''

== To do ==
Copy the lines above from the one with "0.8803 0.8798" on.

== Result ==
Ga ×1 at 0.8803 0.8798 0.3732; neighbours 1 N at 1.92 Å, 5 O at 2.01–2.03 Å
Ga ×1 at 0.1170 0.6188 0.1193; neighbours 1 N at 1.91 Å, 5 O at 1.95–2.06 Å
Ga ×1 at 0.1412 0.6653 0.5346; neighbours 1 N at 1.86 Å, 3 O at 1.89 Å
Ga ×1 at 0.3799 0.3801 0.3735; neighbours 1 N at 1.91 Å, 5 O at 2.01–2.03 Å
Ga ×1 at 0.2494 0.7529 0.2527; neighbours 2 N at 1.93 Å, 4 O at 2.02–2.07 Å
Ga ×1 at 0.6190 0.6227 0.1227; neighbours 6 O at 1.93–2.02 Å
Ga ×1 at 0.8907 0.3965 0.2846; neighbours 2 N at 1.86 Å, 2 O at 1.90–1.95 Å
Ga ×1 at 0.1189 0.1285 0.1221; neighbours 1 N at 1.91 Å, 5 O at 2.00–2.03 Å
Ga ×1 at 0.6217 0.1567 0.0275; neighbours 3 O at 1.82–1.94 Å, 1 N at 1.89 Å
N ×1 at 0.8187 0.3145 0.5702; neighbours 4 Ga at 1.86–1.95 Å
N ×1 at 0.7858 0.8314 0.5663; neighbours 4 Ga at 1.86–1.93 Å
N ×1 at 0.0682 0.0374 0.3146; neighbours 4 Ga at 1.86–1.95 Å
N ×1 at 0.5336 0.5706 0.3148; neighbours 4 Ga at 1.86–1.94 Å
N ×1 at 0.2636 0.3265 0.0633; neighbours 4 Ga at 1.89–1.97 Å
O ×1 at 0.7107 0.6902 0.9412; neighbours 3 Ga at 1.82–2.00 Å
O ×1 at 0.2038 0.1860 0.9349; neighbours 3 Ga at 1.81–2.00 Å
O ×1 at 0.0740 0.5691 0.8194; neighbours 3 Ga at 1.81–1.96 Å
O ×1 at 0.1839 0.6709 0.9365; neighbours 4 Ga at 1.87–2.10 Å
O ×1 at 0.5791 0.0709 0.8125; neighbours 4 Ga at 1.89–2.07 Å
O ×1 at 0.4691 0.4329 0.6863; neighbours 4 Ga at 1.91–2.12 Å
O ×1 at 0.9380 0.9639 0.6888; neighbours 4 Ga at 1.90–2.10 Å
O ×1 at 0.6815 0.1756 0.9321; neighbours 3 Ga at 1.82–1.95 Å
O ×1 at 0.5545 0.5511 0.8114; neighbours 3 Ga at 1.83–1.99 Å
O ×1 at 0.0543 0.0505 0.8127; neighbours 3 Ga at 1.83–1.98 Å
O ×1 at 0.9427 0.4349 0.6900; neighbours 4 Ga at 1.91–2.07 Å
O ×1 at 0.3204 0.8272 0.5638; neighbours 4 Ga at 1.89–2.05 Å
O ×1 at 0.2209 0.1777 0.4353; neighbours 4 Ga at 1.96–2.07 Å
O ×1 at 0.6817 0.7140 0.4334; neighbours 4 Ga at 1.95–2.04 Å
O ×1 at 0.4375 0.9497 0.6818; neighbours 4 Ga at 1.91–2.08 Å
O ×1 at 0.3219 0.3002 0.5647; neighbours 4 Ga at 1.89–2.05 Å
O ×1 at 0.5602 0.0613 0.3158; neighbours 4 Ga at 1.88–2.03 Å
O ×1 at 0.6803 0.1811 0.4359; neighbours 4 Ga at 1.93–2.03 Å
O ×1 at 0.0638 0.5660 0.3148; neighbours 4 Ga at 1.90–2.05 Å
O ×1 at 0.9566 0.9237 0.1831; neighbours 4 Ga at 1.91–2.06 Å
O ×1 at 0.3022 0.8068 0.0684; neighbours 4 Ga at 1.97–2.00 Å
O ×1 at 0.1874 0.6849 0.4350; neighbours 4 Ga at 1.90–2.09 Å